
By Anonymous - 11/12/2020 05:02

Today, I’ve been single for 6 and a half years. It was fun for a while, but now it’s just sad. FML
I agree, your life sucks 802
You deserved it 157

Same thing different taste

Top comments

I've been single for 2 years now. I love living alone so much that if I would meet someone, I'm not sure I could ever live with them. Be glad that you can do whatever you want, whenever you want!

Michael Sawyer 11

Do not feel sorry for yourself for having standards and a specific partner type in mind. I have been single for almost 13 years since my divorce in 2008. They first 7-8 years were kind of hard seeing everyone else but have come to realize I am happier and healthier single and just waiting for the "one" to pop into my life.


Michael Sawyer 11

[a table of results, not part of this text]
=====
## Relaxed crystal structure (calculated, machine-learned potential, ±0.03 eV/atom)

### Cs2PtI6
Space group Fm-3m (No. 225), 36 atoms in the conventional cell
Cell: a = 11.231 Å
Cs ×8 at 0.2500 0.7500 0.7500; neighbours 12 I at 3.97 Å
Pt ×4 at 0.5000 0.0000 0.0000; neighbours 6 I at 2.67 Å
I ×24 at 0.0000 0.7379 0.0000; neighbours 1 Pt at 2.67 Å, 4 Cs at 3.97 Å
Volume 354.2 Å³ per formula unit, formation energy -0.957 eV/atom
=====

Do not feel sorry for yourself for having standards and a specific partner type in mind. I have been single for almost 13 years since my divorce in 2008. They first 7-8 years were kind of hard seeing everyone else but have come to realize I am happier and healthier single and just waiting for the "one" to pop into my life.

Download Tinder. My understanding is that in NYC anyone can get laid every night. It's just a function of how long you stay in the bar, and how low you lower your standards.

I've been single for 2 years now. I love living alone so much that if I would meet someone, I'm not sure I could ever live with them. Be glad that you can do whatever you want, whenever you want!

if you weren't able to what you want when you want you were in the wrong type of relationship. I've been married for 5+years yeah nothing for some relationships out there and my wife and I were in longer relationships prior to meeting each other. we both respects each other commitments to each other and respect each other individualities and Hobbies and both make sure we are both free of any restrictions of bounds made in our marriage we have children and we both manage to make time for each other and give each other time. if she wants to go boom go ahead just know what you're leaving at home and coming back to same goes for me. now as far as being single. there is absolutely nothing wrong with being single. don't let societal standards dictate your happiness. being single gives you a whole different sense of freedom than being in relationships where obligations dictate what you do. just find the right one that can love you for you and remember that you have a life full of love prior to them and that you know the same of them and if you step into a relationship make sure that you can both equally feel the same freedom of being single as you both do now. otherwise you're stuck in a relationship of what some describe not being able to do as you want. if you like being single and being promiscuous then stay single but if you found someone you can be yourself with then be happy together

I've been single since 2005. I've been on dates. Haven't met anyone where we both want it to be more. It's only sad if you let others define where your life should be. I'm about the same age as my grandmother was when she got married. I'm 8 years younger, at 40, than she was when she gave birth to my mom. Being a couple or being single should only be an aspect of one's life never the defining of it.